Give each line further on that contains "Relaxed".

~~~
Isostructural K2LiSbE6, E = F, Br and I, Fm-3m (No. 225) (computed, ±0.03 eV per atom)

K2LiSbF6: a 8.393 Å; volume per formula unit 147.8 Å³; E–Li distance 2.03 Å; energy of formation −27.52 eV per formula unit. K2LiSbBr6: a 10.788 Å; volume per formula unit 313.9 Å³; E–Li distance 2.64 Å; energy of formation −13.62 eV per formula unit. K2LiSbI6: a 11.672 Å; volume per formula unit 397.5 Å³; E–Li distance 2.88 Å; energy of formation −10.08 eV per formula unit.


# Relaxed crystal structure (calculated, ±0.03 eV per atom)

Pr3IrI3
Space group I4_132 (No. 214), 56 atoms in the conventional cell
Cell: a = 12.269 Å
Pr ×24 at 0.6250 0.6055 0.8555; neighbours 4 I at 3.25–3.33 Å
Ir ×8 at 0.6250 0.6250 0.6250
I ×24 at 0.1250 0.6131 0.6369; neighbours 4 Pr at 3.25–3.33 Å
Volume 230.9 Å³ per formula unit, formation energy -9.00 eV per formula unit


Relaxed crystal structures (computed, from a machine-learned potential, ±0.05 eV/atom)

### Li2Co3TeO8
Space group P-1 (No. 2), 14 atoms in the conventional cell
Cell: a = 5.773 Å, b = 5.817 Å, c = 5.911 Å, α = 118.74 °, β = 118.80 °, γ = 90.25 °
Li ×1; neighbours 6 O at 2.08–2.27 Å
Li ×1; neighbours 6 O at 2.05–2.19 Å
Co ×1; neighbours 6 O at 1.91–1.94 Å
Co ×1; neighbours 6 O at 2.03–2.15 Å
Co ×1; neighbours 6 O at 1.87–2.25 Å
Te ×1; neighbours 6 O at 1.92–1.94 Å
O ×2; neighbours 3 Co at 1.87–2.03 Å, 2 Li at 2.12–2.27 Å
O ×2; neighbours 1 Te at 1.92 Å, 2 Co at 1.93–2.15 Å, 1 Li at 2.19 Å
O ×2; neighbours 1 Te at 1.92 Å, 2 Co at 1.94–2.25 Å, 1 Li at 2.08 Å
O ×2; neighbours 1 Te at 1.94 Å, 2 Co at 1.97–2.08 Å, 2 Li at 2.05–2.14 Å
Volume 145.1 Å³ per formula unit, formation energy -1.455 eV/atom

### Pb2MnWO6
Space group R3 (No. 146), 30 atoms in the conventional cell
Cell: a = 5.737 Å, c = 13.918 Å
Mn ×3; neighbours 6 O at 2.09–2.27 Å
Pb ×3; neighbours 6 O at 2.43–2.66 Å
Pb ×3; neighbours 6 O at 2.54–2.61 Å
W ×3; neighbours 6 O at 1.87–2.00 Å
O ×9; neighbours 1 W at 1.87 Å, 1 Mn at 2.27 Å, 2 Pb at 2.61–2.66 Å
O ×9; neighbours 1 W at 2.00 Å, 1 Mn at 2.09 Å, 2 Pb at 2.43–2.54 Å
Volume 132.2 Å³ per formula unit, formation energy -1.820 eV/atom
Same arrangement of atoms: Ca2MnWO6

### K2HNS2O6
Space group P1 (No. 1), 24 atoms in the conventional cell
Cell: a = 7.106 Å, b = 7.115 Å, c = 7.368 Å, α = 86.33 °, β = 88.69 °, γ = 67.57 °
K ×1; neighbours 7 O at 2.71–2.95 Å
K ×1; neighbours 8 O at 2.72–2.98 Å, 1 N at 3.33 Å
K ×1; neighbours 7 O at 2.58–2.88 Å
K ×1; neighbours 8 O at 2.67–3.42 Å, 2 N at 3.28–3.59 Å
H ×1; neighbours 1 N at 1.02 Å
H ×1; neighbours 1 N at 1.02 Å
S ×1; neighbours 3 O at 1.44 Å, 1 N at 1.67 Å
S ×1; neighbours 3 O at 1.44 Å, 1 N at 1.69 Å
S ×1; neighbours 3 O at 1.44 Å, 1 N at 1.67 Å
S ×1; neighbours 3 O at 1.44 Å, 1 N at 1.69 Å
N ×1; neighbours 1 H at 1.02 Å, 2 S at 1.67 Å, 2 K at 3.33–3.59 Å
N ×1; neighbours 1 H at 1.02 Å, 2 S at 1.67–1.69 Å, 1 K at 3.28 Å
O ×1; neighbours 1 S at 1.46 Å, 3 K at 2.73–2.90 Å
O ×1; neighbours 1 S at 1.44 Å, 1 K at 2.71 Å
O ×1; neighbours 1 S at 1.45 Å, 3 K at 2.87–2.98 Å
O ×1; neighbours 1 S at 1.45 Å, 3 K at 2.72–2.95 Å
O ×1; neighbours 1 S at 1.45 Å, 3 K at 2.81–3.01 Å
O ×1; neighbours 1 S at 1.45 Å, 2 K at 2.72–2.74 Å
O ×1; neighbours 1 S at 1.44 Å, 2 K at 2.67–2.74 Å
O ×1; neighbours 1 S at 1.44 Å, 2 K at 2.58–2.81 Å
O ×1; neighbours 1 S at 1.45 Å, 3 K at 2.72–3.42 Å
O ×1; neighbours 1 S at 1.45 Å, 3 K at 2.66–2.90 Å
O ×1; neighbours 1 S at 1.44 Å, 2 K at 2.80–2.88 Å
O ×1; neighbours 1 S at 1.45 Å, 3 K at 2.67–2.80 Å
~~~

# Relaxed crystal structure (calculated, ±0.03 eV per atom)
Relaxed crystal structures (computed, from a machine-learned potential, ±0.05 eV/atom)